- Health
Conspiracy theorists claim that 5G increases vulnerability to COVID-19 with baseless theory that it affects hemoglobin
Key takeaway
Wireless communications use electromagnetic waves to transfer data. Electromagnetic waves carry energy that is proportional to their frequency and can interact with biological tissues. However, the energy level and the penetration depth of the type of waves used for 5G do not allow them to alter the structure and function of important biological macromolecules such as hemoglobin. In addition, there is no correlation between the very limited 5G coverage in the world and the progression of the COVID-19 pandemic.
Reviewed content

Coronavirus pandemic would likely not be nearly as bad if 5G exposure/radiation pollution wasn’t already compromising the structure and function of hemoglobin cells.
Verdict detail
Flawed reasoning: The argument that 5G increases vulnerability to COVID-19 is inconsistent with the fact that 5G coverage is geographically quite limited and many of the hardest-hit regions do not have 5G.
Inadequate support: No scientific studies support the claim that non-ionizing radiation alters the structure of hemoglobin.
Full Claim
We are dealing with a phenomenon where 5G radiation exposures ... occupies the hemoglobin molecule with other elements that alter its structure and therefore its function, inhibiting its ability to bind with oxygen. This is very likely happening all across the world wherever 5G is currently functioning, it’s just that the coronavirus is now exacerbating the symptoms and conditions to the point where mass death is occurring.
Next comes numbers from a calculation. The article continues afterwards.
# Crystal structures (computed, from a machine-learned potential, ±5 kJ/mol per atom)

Li4CrTi4V4O18
Space group P2_1 (No. 4), 62 atoms in the conventional cell
Cell: a = 2.917 Å, b = 23.143 Å, c = 9.287 Å, β = 90.05 °
Li ×2 at 0.0039 0.9870 0.9595; neighbours 5 O at 2.03–2.12 Å
Li ×2 at 0.0177 0.1949 0.9258; neighbours 5 O at 2.13–2.27 Å
Li ×2 at 0.0003 0.5143 0.4549; neighbours 5 O at 2.05–2.09 Å
Li ×2 at 0.7483 0.2909 0.4027; neighbours 4 O at 1.92–2.28 Å
Ti ×2 at 0.9933 0.0982 0.7360; neighbours 6 O at 1.87–2.05 Å
Ti ×2 at 0.4978 0.8096 0.9455; neighbours 6 O at 1.91–2.07 Å
Ti ×2 at 0.0290 0.4014 0.2270; neighbours 6 O at 1.84–2.08 Å
Ti ×2 at 0.5134 0.6911 0.4366; neighbours 6 O at 1.89–2.05 Å
V ×2 at 0.0013 0.3197 0.7171; neighbours 6 O at 1.98–2.10 Å
V ×2 at 0.4984 0.5832 0.9244; neighbours 6 O at 1.91–2.01 Å
V ×2 at 0.0046 0.1818 0.2203; neighbours 6 O at 1.99–2.19 Å
V ×2 at 0.4993 0.9149 0.4363; neighbours 6 O at 1.78–2.00 Å
Cr ×2 at 0.9996 0.4994 0.7488; neighbours 6 O at 1.96–2.09 Å
O ×2 at 0.0013 0.4105 0.7099; neighbours 3 V at 1.99–2.10 Å, 1 Cr at 2.09 Å
O ×2 at 0.9969 0.5873 0.7771; neighbours 3 V at 2.00–2.19 Å, 1 Cr at 2.05 Å
O ×2 at 0.4940 0.9484 0.8285; neighbours 2 Ti at 1.84–1.94 Å, 2 Li at 2.08–2.12 Å
O ×2 at 0.4942 0.1589 0.7685; neighbours 3 Ti at 2.04 Å, 2 Li at 2.18–2.27 Å
O ×2 at 0.4962 0.6658 0.9196; neighbours 3 V at 1.91–1.99 Å, 2 Li at 2.13–2.18 Å
O ×2 at 0.9977 0.7577 0.8945; neighbours 2 Ti at 1.95 Å, 1 V at 2.05 Å, 1 Li at 2.21 Å
O ×2 at 0.4997 0.4992 0.8897; neighbours 2 Cr at 1.96 Å, 1 V at 1.97 Å, 2 Li at 2.03–2.05 Å
O ×2 at 0.4998 0.2970 0.8511; neighbours 1 Ti at 1.91 Å, 2 V at 1.98 Å
O ×2 at 0.9971 0.8642 0.9642; neighbours 3 Ti at 1.94–1.98 Å
O ×2 at 0.9988 0.0750 0.9290; neighbours 1 Ti at 1.87 Å, 2 V at 2.00 Å, 1 Li at 2.06 Å
O ×2 at 0.5063 0.5532 0.3280; neighbours 2 Ti at 1.89 Å, 2 Li at 2.07–2.09 Å
O ×2 at 0.4992 0.3427 0.2612; neighbours 1 Li at 1.92 Å, 3 Ti at 1.96–2.08 Å
O ×2 at 0.4983 0.8378 0.4306; neighbours 3 V at 1.78–2.05 Å, 1 Li at 2.02 Å
O ×2 at 0.0091 0.7459 0.3923; neighbours 2 Ti at 1.97–1.99 Å, 1 V at 1.99 Å, 1 Li at 2.28 Å
O ×2 at 0.5002 0.9962 0.3961; neighbours 1 V at 1.92 Å, 2 Cr at 1.98 Å, 2 Li at 2.05 Å
O ×2 at 0.5057 0.2084 0.3576; neighbours 1 Ti at 1.95 Å, 2 V at 2.03 Å, 1 Li at 2.08 Å
O ×2 at 0.0070 0.6388 0.4590; neighbours 3 Ti at 1.89–2.04 Å
O ×2 at 0.0001 0.4263 0.4272; neighbours 1 Ti at 1.95 Å, 2 V at 1.95 Å, 1 Li at 2.05 Å
Volume 313.5 Å³ per formula unit, formation energy -8170 kJ/mol

---

MgSi2
Space group Pm (No. 6), 12 atoms in the conventional cell
Cell: a = 6.731 Å, b = 3.716 Å, c = 9.409 Å, β = 106.37 °
Mg ×1 at 0.1909 0.5000 0.1683; neighbours 6 Si at 2.69–2.97 Å, 3 Mg at 3.13–3.23 Å
Mg ×1 at 0.2981 0.5000 0.8550; neighbours 7 Si at 2.79–3.04 Å, 3 Mg at 3.17–3.23 Å
Mg ×1 at 0.5716 0.0000 0.7124; neighbours 6 Si at 2.65–2.96 Å, 2 Mg at 3.17 Å
Mg ×1 at 0.9108 0.0000 0.2987; neighbours 6 Si at 2.81–3.14 Å, 2 Mg at 3.13 Å
Si ×1 at 0.8702 0.5000 0.8094; neighbours 3 Si at 2.37 Å, 3 Mg at 2.70–2.79 Å
Si ×1 at 0.6056 0.0000 0.0186; neighbours 3 Si at 2.34–2.43 Å, 4 Mg at 2.82–2.88 Å
Si ×1 at 0.5739 0.5000 0.4193; neighbours 4 Si at 2.40–2.48 Å, 1 Mg at 2.97 Å
Si ×1 at 0.1638 0.0000 0.5973; neighbours 3 Si at 2.37–2.43 Å, 4 Mg at 2.65–2.99 Å
Si ×1 at 0.5898 0.5000 0.1663; neighbours 3 Si at 2.34–2.41 Å, 4 Mg at 2.69–3.03 Å
Si ×1 at 0.9426 0.0000 0.9722; neighbours 3 Si at 2.37–2.43 Å, 4 Mg at 2.81–3.14 Å
The claim that 5G technology makes us more vulnerable to COVID-19 appeared in several media outlets, including Natural News on 6 April 2020. The purported reason would be that electromagnetic fields (EMF) from 5G devices decrease the ability of hemoglobin molecules in our red blood cells to bind oxygen and carry it to our organs. This claim is unsupported by current scientific data. In fact, Mats-Olof Mattson, professor of cell biology at Strömstad Academy in Sweden, told Health Feedback that he found it unrealistic, firstly because non-ionizing EMF used in 5G does not carry sufficient energy to alter the structure of biomolecules, and secondly because 5G rollout is very limited and is absent from many regions heavily impacted by COVID-19.
The capacity of the hemoglobin protein to bind and release oxygen is tightly associated with its structure and to the conformational changes it undergoes when bound. According to Mike Adams, the author of the Natural News article, 5G radiation exposure “occupies the hemoglobin molecule with other elements that alter its structure and therefore its function, inhibiting its ability to bind with oxygen.” The author further states that this binding deficiency is what makes people vulnerable to COVID-19: “This is very likely happening all across the world wherever 5G is currently functioning, it’s just that the coronavirus is now exacerbating the symptoms and conditions to the point where mass death is occurring.”
However, the author does not provide any research or scientific data to support his claim@. Mattson says that “There is not a single experimental study that has investigated if the radio waves relevant for wireless communication change hemoglobin’s O2 affinity.” More research is needed on the effects of non-ionizing EMF on biological systems, especially on the types of EMF specific to 5G, for which very few studies have been published[1,2]. However, the overall consensus from health agencies such as the World Health Organization (WHO) or Public Health England is that the non-ionizing EMF used for telecommunications are safe. The independent International Commission on Non-Ionizing Radiation Protection (ICNIRP), published updated safety guidelines in 2020 to ensure the protection of the public.
Aside from the question of the overall health impacts of EMF, the idea that such non-ionizing radiation would alter the structure of macromolecules is unrealistic. The EMF would have to be produced “at energy levels (power density, W/m2) that are many orders of magnitude higher than those used for communication purposes”, Mattsson says. In addition, the penetration depth of electromagnetic waves diminishes in proportion to their frequencies[3]. At the frequencies used by the millimetric waves that will be part of 5G (dozens of GHz), this “depth is less than 1 mm, and thus practically do not even go beyond the epidermis of the skin. The penetration to blood, and thus a direct interaction with hemoglobin within the red blood cells, is unrealistic.”
Finally, the claim that a 5G-driven effect is causing the high death toll from the COVID-19 pandemic is illogical. If it were true, one would expect to see higher rates of death in regions that have 5G. However, a comparison of 5G availability and COVID-19 cases shows no correlation. For example, Italy has 5G in only a few cities, including Bologna, Milan, and Rome, yet the cities that have been hardest-hit by COVID-19 are Bergamo and Brescia, where there is no 5G coverage. In Spain, the hardest-hit Castilla-La Mancha region also has no 5G. The same goes for France where 5G is available in major cities such as Paris, Lyon, Nantes, Montpellier, Marseille, and Lille, but the region with the most COVID-19 cases and deaths is the north-east region of Alsace. The number of new cases in Brazil is currently accelerating even though 5G is not available anywhere in the country.
In summary, the article does not provide adequate scientific evidence to support its claim that 5G increases vulnerability to COVID-19. In addition, no scientific studies have established an impact of 5G electromagnetic radiation on hemoglobin structure. Although research on the potential health impacts of EMF remains relevant, the characteristics of the EMF used in 5G suggest that it is unlikely it would cross the thickness of the skin and reach the blood, nor that it could alter the structure of biomolecules in vivo. The strength of radiation required to alter the structure of biological macromolecules is far higher than that used in telecommunications. Finally, 5G is not available in most parts of the world and the regions that do have it are not hotspots for COVID-19.
Scientists’ Feedback

Professor, Strömstad Academy
- There is not a single experimental study that has investigated if radio waves relevant for wireless communication change hemoglobin’s O2 affinity.
- Any effect of the relevant radio waves on biomolecule functions occur at energy levels (power density, W/m2) that are many orders of magnitude higher than those used for communication purposes.
- Specifically regarding the frequencies that are or will be used for 5G, presently those frequencies are identical to or similar to the ones used for the earlier generations (2-4G) of mobile communication. Later on, there may be a need for higher frequencies, which are somewhat different in different countries. Such higher frequencies, e.g. 24-28 GHz, are not needed at the moment, and when they are introduced, their use will be for small cells that emit very low power.
- Skin penetration depth of a radio wave is inversely proportional to its frequency; thus higher frequencies penetrate more shallowly. For so-called millimeter waves, 30 GHz and higher, this depth is less than 1 mm, and thus practically do not even go beyond the epidermis of the skin. The penetration to blood and thus a direct interaction with hemoglobin within the red blood cells is unrealistic.
- The article in Environmental Research that is referred to is a review paper@ (not an experimental study) by a former biochemistry professor, Martin Pall[4]. The article itself is extremely biased and partisan, and notably, Pall has never done any research in the area of biological or health-related effects of non-ionizing radiation. His “ideas” are not considered serious by the relevant scientific community.
- Statements regarding clinical symptoms attributable to 5G (which is difficult to claim in the first place since 5G in reality is not available for more than a very small fraction of wireless communication users) and the coronavirus infection are inaccurate, and thus misleading.
In short, there is no evidence available that radio waves used for wireless communication, and at such relevant energy levels, have any effects on biomolecule structures in vitro. That such an effect would occur in vivo under such conditions is extremely unlikely. Furthermore, and specifically regarding 5G, any claim that this protocol would have any health impact on COVID-19 patients at present is unrealistic, since the general roll-out of 5G is very modest and actually absent in most countries.
@: The article only mentions one review article in the journal Environmental Research[4], which scientists studying the biological effects of electromagnetic radiation have identified as extremely biased. This article does not mention non-ionizing EMF-related effects on hemoglobin structure or function. In his comments on the article, Alberto Najera, a professor at the University of Castilla-La Mancha who studies the possible health effects of radiofrequency electromagnetic fields, said that: “The author of this work provides a series of evidences to demonstrate the threat that Wi-Fi networks pose to human health. For this purpose, it carries out a review of articles without a detailed methodology, inclusion or exclusion criteria, neither temporary, search keywords, etc., which results in the inclusion of a biased and interested series of inadequate articles to prove his thesis.”
In addition, Kenneth Foster, professor of bioengineering at the University of Pennsylvania, and John Moulder, professor emeritus of radiation oncology at the Medical College of Wisconsin, wrote that the author “appears to accept experimental findings without critical review for statistical and methodological quality.”
Health Feedback covered a similar viral claim that falsely asserts that COVID-19 is due to 5G technology rollout, not a virus.
Health Feedback is working with the CoronaVirusFacts Alliance, a coalition of more than 100 fact-checkers who are fighting misinformation related to the COVID-19 pandemic. Learn more about the alliance here.
- 1 – Kostoff et al. (2020) Adverse health effects of 5G mobile networking technology under real-life condition. Toxicology Letters.
- 2 – Simko and Mattsson. (2019) 5G Wireless Communication and Health Effects—A Pragmatic Review Based on Available Studies Regarding 6 to 100 GHz. International Journal of Environmental Research and Public Health.
- 3 – Wu et al. (2015) The human body and millimeter-wave wireless communication systems: Interactions and implications. 2015 IEEE International Conference on Communications.
- 4 – Pall ML. (2018) Wi-Fi is an important threat to human health. Environmental Research.